# Input
+++
**Computed acidities (gas phase, 298.15 K, from a machine-learned potential, ±0.02 eV)**

Nc1ccc(C2C=CCC=C2)cc1:

| ion formed | atom | deprotonation enthalpy (eV) |
| --- | --- | --- |
| [NH-]c1ccc(C2C=CCC=C2)cc1 | N | 15.855 |

CC#CCOC(=O)OCC#N:

| ion formed | atom | deprotonation enthalpy (eV) |
| --- | --- | --- |
| CC#CCOC(=O)O[CH-]C#N | C | 15.771 |

CC(C)CC(N)(O)C(=O)O:

| ion formed | atom | deprotonation enthalpy (eV) |
| --- | --- | --- |
| CC(C)CC(N)(O)C(=O)[O-] | O | 14.425 |
+++

# To do
Copy the lines above exactly.

# Result
**Computed acidities (gas phase, 298.15 K, from a machine-learned potential, ±0.02 eV)**

Nc1ccc(C2C=CCC=C2)cc1:

| ion formed | atom | deprotonation enthalpy (eV) |
| --- | --- | --- |
| [NH-]c1ccc(C2C=CCC=C2)cc1 | N | 15.855 |

CC#CCOC(=O)OCC#N:

| ion formed | atom | deprotonation enthalpy (eV) |
| --- | --- | --- |
| CC#CCOC(=O)O[CH-]C#N | C | 15.771 |

CC(C)CC(N)(O)C(=O)O:

| ion formed | atom | deprotonation enthalpy (eV) |
| --- | --- | --- |
| CC(C)CC(N)(O)C(=O)[O-] | O | 14.425 |

Managers and employees can no longer rely on being co-located to get work done. Hybrid teams need to find new methods that equip them to work productively in or out of sync when they are not in the same place. By refocusing on work as activity, not as a place, and making the work visible to the whole team, companies can simplify planning office time, help people access their networks and optimise their use of meetings.
The volume of live meetings that teams have been required to attend has exploded since remote working went mainstream as a result of the pandemic. The traditional focus on presence-based working - people being together in one place - meant that while working remotely, teams relied on live chat or video to exchange information. So, on top of recurring meetings, people have been scheduling extra meetings and inviting more and more colleagues to attend.
When meetings get bigger and happen increasingly more often, their purpose fades and accountability for actions becomes blurred. Greater numbers of employees feeling obliged to ‘show up’ for lots of meetings makes it more difficult for them to allocate productive hours for work that needs to get done.
Stanford researchers have confirmed that continuous video calls are more tiring to deal with than other forms of digital communication - we are being exhausted by constant close-up eye contact, loss of usual mobility and the removal of our subconscious ability to interpret body language and other non-verbal cues.1 The risk that productive hours are doubly impacted by ‘Zoom’ fatigue is real. Companies must learn to adapt their workstyles to assist employees to be at their productive best, not fatigued from constant video.
This will become particularly acute in the future as businesses take into account that hybrid hours – mixed working in the office and remotely - may not occur at the same time. Remote working during the pandemic helped to accommodate individuals’ different circumstances, with some being able to re-allocate work to productive intervals outside the standard ‘9-5’.

Rethinking the optimal way to get things done
Some companies are beginning to respond to evidence of fatigue due to presence-based working, recognising the encroachment on productive capacity. Enabling staff to choose the periods when they are most productive by blocking out ‘thinking time’ is one policy being adopted. Protecting productive time is important for everyone, but the jury is out over which is optimal - letting individuals or the company decide when to do it. Late last year Google announced a 'no meetings week' giving the entire workforce advance notice to gear up to a week of productivity. Allowing individual staff to set aside block out periods unilaterally may not work unless teams act collectively.
Team leaders are used to being co-located with their employees and seeing all the information about what and how they are doing in real time. Until the pandemic, work was a place, where you had to be seen to belong. That regime has been completely disrupted. People want to return to the office but for less time than before, so businesses will need to adapt to new ways of working as the visibility of team members will vary on any given day.
Recasting work as types of activity, rather than a place makes it easier to subject traditional methods of working to process innovation. How we work should not be exempt from the broader process of change and adaptation to novelties. If companies are to remain agile, and continue to serve client relationships efficiently, they need to remain open to rethinking the optimal way to get things done. In the words of Peter Drucker, “the greatest danger in times of turbulence is not the turbulence; it is to act with yesterday’s logic.”
Why we are bad at meetings

Meetings are most effective when they are smaller, shorter, exclude passive observers and include only the relevant people to reach decisions. While there is nothing new in this, it rarely happens in internal company meetings. Internal meetings have remained the default currency for information sharing or discussing things. The majority lack purpose and take too long while inadequate preparation is done in advance to produce an agenda to brief participants. During the remote working mid-point not only was the average worker attending 13% more meetings per week, but 13.5% more attendees were attending per meeting.2
We don’t focus on people’s time as a scarce resource; but we should. We tend to view time as a commodity that we take for granted - we ask for and give time away to colleagues too readily. Much like billable hours, if time is money, then the act of ‘spending’ time or ‘paying’ attention should be proportionate to the overall allocation of internal resources to reach decisions and move work along to achieve deliverables.
Making meetings a valued asset

Moving to a hybrid environment is an opportunity to make planned meetings a valued asset. New criteria should be determined for how to use meetings more wisely, at what stage and in particular what for. Meetings should not distract people from productive work to share information or reach a consensus if this can be done asynchronously - when people can contribute to work in progress at different times.
There needs to be a structured agenda that focuses participants on desired outcomes to which they can contribute to in advance. In a hybrid world, agendas will also need to include protocol for simultaneous office and remote participation. These measures will help to reduce the volume of meetings, and liberate people’s time as the emphasis shifts to more visible groundwork and collaboration amongst teams and their networks.
Allocating participation in meetings to few or fewer relevant people also means the knowledge collected and resulting actions are properly owned and can be annotated accurately and shared to enable the wider team to easily retrieve them, at different times. Enabling teams to contribute to work asynchronously will help to shift company focus on outputs rather than on contribution by who’s most visible.
Re-imagining workspaces
It is clear that the meeting room will make a comeback to facilitate meetings where physical presence is required. Hybrid meetings bring at least part of the workforce together in person and will need to facilitate easy virtual collaboration with remote team members. Offices will need significant rethinking and redesigning, not least as employers will want to uphold rules for social distancing and manage traffic in busy areas. More rooms to foster interaction, interactivity and connection will be necessary. Offices are likely to become smaller, more focused and predominantly used for in-person human collaboration.
Near-term, companies will need to invest in equipment for hybrid meeting environments that keep people’s attention and enable them to focus, irrespective of how they are participating in the discussion. In essence, every meeting room needs to work as a ‘seamless’ space equipped with video conferencing technology that team members can easily connect to using the devices, solutions and video meeting software they are familiar with.
All meeting rooms must be ‘open’ to all users, for all types of meetings and the experience needs to be equal throughout the entire organisation. It will no longer be acceptable for people working remotely to feel left out of proceedings; providing a more immersive experience for remote participants through superior quality visual and sound offerings will be critical.
But longer-term, companies will evolve their work patterns to a potential point of divergence. Some will continue to cater for a hybrid presence in office meetings where video conferencing remains the norm, and some will adopt an ‘in-person meetings only’ office policy. Varying organisation sizes, industry sectors, cultural fit and desired behaviours will play a role in determining either approach.
Let the work decide when to be in the office
It is however clear that people will continue to desire serendipitous, ‘technology-free’ human experiences in the office. Fixed schedules of employees in the same office space on the same day is unlikely to provide the dynamic flow of people that makes coincidental networking - the chance encounter in the corridor or the canteen - more likely to happen.
New workstyles that embrace letting the work determine when to be in the office, not the day of the week, will focus companies on allocating activities that rely on physical interaction to take place in the office, in order to achieve the best results. For example, activities like troubleshooting and brainstorming thrive on the creative proximity of participants.
People have an implicit need to build social capital within their organisations and rely on coincidental networking for a mix of spontaneous camaraderie and information spillovers - picking up helpful insights from passing colleagues. Taking care to avoid stultifying the movement of people in the office will have significant cultural benefits too as companies look to prioritise wellbeing and preserve their values.
Calibrating varying levels of workforce visibility will require a convergence of upskilling, reskilling, adoption of new workstyles, location and space planning. As companies adapt to hybrid work patterns, looking at work as activity and not as a place has the potential to play a helpful role in understanding the evolution of how people work. Practical tools that simplify planning when to be in the office will help teams access their networks, reduce the number of meetings they attend and prioritise their work according to when they can be at their productive best.
- Bailenson, J.N (23 February 2021) Nonverbal overload: a theoretical argument for the causes of Zoom fatigue, Technology, Mind & Behavior
- DeFilippis, E; lmpink, S. M, Singell, M; Polzer, J. T; Sadun, R (July 2020) Collaborating during Coronavirus: The impact of Covid-19 on the nature of work, NBER Working Paper Series, No 27612.